
Josh, do you think Tetsuyuki might put good used against Orangorian or Redderian in battlefield in near future? After im seeing combat tested on Alpha Werewolf in 19th chapter, it is time put on Orangorian Army reinforcements that suppose to be reinforce main camp that not far from destroyed frontline camp and Dreadhold Citadel itself.


@JoshNathaniel2 Simply put, we might destroy their reinforcements and supplies before headed to Orangorian main camp and put them out of commission which Orangorian troops in the main camp demoralized after their reinforcements and supplies was destroyed completely by Avalonian Bomber Fleet that was return from battle of 2nd city and Kaiser was sent bomber fleet with escorts to search and destroy Orangorian Army reinforcements.


@JoshNathaniel2 I think so but there's one thing if combine with Kaiser's army and Tetsuyuki along with bomber squadron with escorts if attacking the Orangorian Army reinforcements that headed to main camp to reinforce their allied force whom suffer great losses after their breakthrough Dreadhold Citadel 1st and 2nd attempt was failed miserably and put them no choice to call reinforcements again but little did they know Avalonian had idea to disrupt their reinforcements and supplies headed their main camp and Kaiser ordered his army to capture or kill Orangorian Army officers, captains or generals that still in main camp for information who sent their army to attack and recapture Dreadhold Citadel and its obvious it was Lord Peterson.


            Yes, but depending on the specific model and its payload, allowing it to reach various locations across the globe for military operations.... It’s was inspired to AC 130 GunShip, but ww2 version.

# Electron affinities of radicals, calculated (gas phase, 298.15 K, machine-learned potential, ±1.9 kJ/mol)

| radical | anion | electron affinity (kJ/mol) |
| --- | --- | --- |
| [C]#CCCCCC=O | [C-]#CCCCCC=O | 302 |
| C#CCCC[CH]C=O | C#CCCC[CH-]C=O | 184 |
| [O]CC1CCCCC1 | [O-]CC1CCCCC1 | 181 |
| [CH2]S(=O)(=O)C=CC=O | [CH2-]S(=O)(=O)C=CC=O | 282 |


# Reaction energies (computed, isolated molecules, 298.15 K, ±0.9 kcal/mol)

| reaction | reaction enthalpy (kcal/mol) | Gibbs energy of reaction (kcal/mol) |
| --- | --- | --- |
| FC(F)(CCc1coc2ccncc12)c1ncno1 + methane, C -> CC(F)(F)c1ncno1 + CCc1coc2ccncc12 | 2.9 | -0.8 |
| FC(F)(CCc1coc2ccncc12)c1ncno1 + nitric acid, O[N+](=O)[O-] -> O=[N+]([O-])c1cc2occ(CCC(F)(F)c3ncno3)c2cn1 + water, O | -28.5 | -26.9 |
| N#CCCCCCC#N + methane, C -> CCC#N + CCCCC#N | 2.7 | 0.1 |
| N#CCCCCCC#N + chlorine, ClCl -> N#CCCCCC(Cl)C#N + hydrogen chloride, Cl | -23.8 | -23.6 |
| Brc1ccc2ccc(-c3ccccc3)cc2n1 + nitric acid, O[N+](=O)[O-] -> O=[N+]([O-])c1ccccc1-c1ccc2ccc(Br)nc2c1 + water, O | -26.0 | -24.2 |
| Brc1ccc2ccc(-c3ccccc3)cc2n1 + chlorine, ClCl -> Clc1cccc(-c2ccc3ccc(Br)nc3c2)c1 + hydrogen chloride, Cl | -29.3 | -28.6 |
| NCC(=O)SCc1ccc(N)cc1 + nitric acid, O[N+](=O)[O-] -> NCC(=O)SCc1ccc(N)cc1[N+](=O)[O-] + water, O | -29.1 | -27.1 |
| NCC(=O)SCc1ccc(N)cc1 + hydrogen peroxide, OO -> NCC(=O)S(=O)Cc1ccc(N)cc1 + water, O | -44.3 | -41.9 |
| CCC1CC(Cl)C(=O)O1 + methane, C -> ethane, CC + CC1CC(Cl)C(=O)O1 | 2.9 | 2.1 |
| CCC1CC(Cl)C(=O)O1 + chlorine, ClCl -> CCC1OC(=O)C(Cl)C1Cl + hydrogen chloride, Cl | -27.3 | -26.4 |
| O=C(Cc1n[nH]c(B(O)O)n1)c1cccnc1 + chlorine, ClCl -> O=C(Cc1n[nH]c(B(O)O)n1)c1ccc(Cl)nc1 + hydrogen chloride, Cl | -30.8 | -30.1 |
| O=C(Cc1n[nH]c(B(O)O)n1)c1cccnc1 + methane, C -> 3-methylpyridine, Cc1cccnc1 + O=CCc1n[nH]c(B(O)O)n1 | 9.9 | 5.7 |
| O=C(Nc1ccccc1)c1nccc2cn[nH]c12 + nitric acid, O[N+](=O)[O-] -> O=C(Nc1ccccc1)c1ncc([N+](=O)[O-])c2cn[nH]c12 + water, O | -27.2 | -25.7 |
| O=C(Nc1ccccc1)c1nccc2cn[nH]c12 + chlorine, ClCl -> O=C(Nc1ccccc1)c1nccc2c(Cl)n[nH]c12 + hydrogen chloride, Cl | -27.2 | -26.6 |
| CC(=O)Nc1ccc(-c2ccccc2)cn1 + water, O -> acetic acid, CC(=O)O + Nc1ccc(-c2ccccc2)cn1 | 1.8 | 0.3 |
| CC(=O)Nc1ccc(-c2ccccc2)cn1 + nitric acid, O[N+](=O)[O-] -> CC(=O)Nc1cc([N+](=O)[O-])c(-c2ccccc2)cn1 + water, O | -24.1 | -22.9 |


**Reaction enthalpies from bond strengths, calculated (gas phase, 298.15 K, bond dissociation enthalpies in kJ/mol, ±2 kJ/mol)**

CCC1COC(Cc2ccccc2)C1 + methane (C) → ethane (CC) + CC1COC(Cc2ccccc2)C1; broken C-C in CCC1COC(Cc2ccccc2)C1 373.8, C-H in methane (C) 438.0; formed C-C in ethane (CC) 376.5, C-H in CC1COC(Cc2ccccc2)C1 423.6; ΔH 811.8 - 800.1 = 11.7 kJ/mol

CCC1COC(Cl)C1 + hydrogen ([H][H]) → CCC1CCOC1 + hydrogen chloride (Cl); broken C-Cl in CCC1COC(Cl)C1 350.5, H-H in hydrogen ([H][H]) 435.4; formed C-H in CCC1CCOC1 390.0, Cl-H in hydrogen chloride (Cl) 431.1; ΔH 785.9 - 821.1 = -35.2 kJ/mol


Josh, i think this wasn't over yet for Avalon to finish what Skylar and others were to started it, eliminate remnants of mutated werewolves in Silent Hill and meanwhile like i said in story earlier, Kaiser need Skylar's permission to engage remnants of Orangorian Army that got escaped before frontline camp got destroyed and Kaiser needs ordered his men to capture or kill any survivors of Orangorian Army that retreated to main camp for recover their losses after failed defense breakthrough attempt near Dreadhold Citadel or Dreadhold Fortress by Avalonian war veteran, officers and generals.


I remember Tetsuyuki i think that prototype aircraft may put good to use and combine with Kaiser's forces to eliminate Orangorian Army reinforcements before they reach the main camp not far from destroyed frontline camp and Dreadhold Citadel.


Josh, you still there? I kinda worried since you didn't reply at near the end of January ago.


@JoshNathaniel2 I see and i was check on ya since i got worried sick.


So yeah... I'm okay now hehehehebe


            Hey dude, calm down... I'm okay now... I'm just got busy to Week Even at my college 


Josh, are you finish yet Chapter 19 to 20 of Otherworldly Commander? Its kinda bit longer than expect would be.


@JoshNathaniel2 Im usually plays hunch when comes to this conversation.


@JoshNathaniel2 Im had feeling your fever isn't gonna or gonna heal sooner or later.


@JoshNathaniel2 I see..... my guess was correct though but your fever is kinda worse, better or in between?


Is that new story again, Josh?


@JoshNathaniel2 Josh, do you think this military tactic idea might work on Orangorians and Redderian in near future operation.


@JoshNathaniel2 That would made Lord Peterson had no choice if he and his army didn't make it, Lord Peterson to order his aide to mass evacuation from Alcorna Kingdom if it falls into "Grey Demon" and remnants of Alcorna Kingdom Army that still survived from early initial invasion and also tell their king about bad news of one of their occupied lands got captured by "Grey Demons" or Avalonian Armed forces alongside with navy and air forces and death of Lord Peterson alongside with his best army got decimated in frontline, which made Orangorian Kingdom got staggering setbacks for their losses.


@JoshNathaniel2 With the help of uprising from remnants of Alcorna Kingdom Army include its elite forces that still survived after early to mid initial of Orangorian Kingdom's invasion and slaves and rebels to kick out Orangorian Kingdom Army out from their beloved kingdom.


Josh, are you still writing new chapters after Lengkawi that you mentioned other day?


@JoshNathaniel2 Add my another idea to your list.


@JoshNathaniel2 That way, it would very increase flames of revolution against their oppressor and Orangorian stood no chance against it while they on weakened state after their loss of their army and great Lord Peterson during battle Dreadhold Citadel or Dreadhold Fortress by Avalonian veterans.


@JoshNathaniel2 Josh, do you remember before Avalonian engage Orangorian in frontline, they must sent a leaflets to Orangorian in frontline and one for rebels, slaves and remnants of Royal Army of Alcorna Kingdom via B-52 bombers.


Josh, do you recalled our conversation about capital city of Alcorna Kingdom, Mirnos that's on under Orangorian occupation? If there's large dock, there's very large fleet of steam warship was very prepared if just in case of Lord Peterson didn't make it out from battlefield and tell them to evacuate faster and tell the king about the news their loss of one of occupied nation, Alcorna Kingdom was fall to Grey Demons or Avalonian Armed Forces and death of Lord Peterson if had to.


@JoshNathaniel2 Josh, did you get my ideas on Orangorian mass evacuation and battle part based on reference i presented earlier?


@JoshNathaniel2 Do you think this kinda has reference to WW2 evacuation of Dunkirk?


@JoshNathaniel2 Unfortunately for Orangorian Steam Warship Main Fleet though, Avalonian 1st Fleet under Admiral Maria Svenson caught the wind of this information of mass evacuation of Orangorian Citizen and troops that stationed in capital city of Alcorna Kingdom, Mirnos and they only their main priority targeted the main fleet of steam warships belongs to Orangorian Kingdom rather than targeted civilian evacuation steam ships instead.